In 2018, Amy Padula, a professor at the University of California, San Francisco, was pregnant in the midst of historic mega-fires tearing through California. An epidemiologist with a background in medical anthropology, she already knew that air pollution is bad for pregnant people and fetal development, but she wanted to know just how much worse wildfire was making things.
From heat events to air pollution and exposure to infectious diseases, climate change affects everyone’s health. But the risks are worse for pregnant people, which means that climate justice is also a reproductive justice issue. National activist organization SisterSong Women of Color Reproductive Justice Collective defines reproductive justice as “the human right to maintain personal bodily autonomy, have children, not have children, and parent the children we have in safe and sustainable communities.”
But maternal health in the U.S. has been called a “public health crisis.” The country has the highest rate of maternal mortality among industrialized nations as well as one of the highest rates of infant mortality. Climate change only magnifies this crisis. Climate-change induced air pollution and heat exposure heighten the risk of things like preterm births, adverse birth outcomes and even birth defects. And all of these problems disproportionately affect communities of color. Black and Indigenous women are 2-3 times more likely to die in childbirth than white women and have higher rates of preterm birth, a leading cause of infant mortality. This carries over to climate impacts on reproductive health. Researchers in California found that for every 10 degrees Fahrenheit increase in weekly average temperature, the risk of premature birth goes up by almost 9% for everyone, but almost 15% for Black pregnant people.
Policies to address the climate impacts on reproductive health are lagging in the U.S. According to a review of 105 official documents on what to do during periods of prolonged and extreme heat conducted by Human Rights Watch in 2020, information on how to protect pets was around 10 times more likely to be included than information on how to protect pregnant people.
Some change may be on the horizon. The Black Maternal Health Momnibus Act, a bill included in President Biden’s proposed Build Back Better plan, would set aside $85 million for community-based initiatives to reduce climate change-related risks for moms and babies, such as improving monitoring and data sharing, and funding a research group on climate change and maternal and infant health.
Since that summer of 2018, Padula has continued studying the various ways wildfire affects pregnant people and birth outcomes. High Country News recently caught up with her to connect the dots between climate change and reproductive health.
This conversation has been edited for length and clarity
High Country News: What do we know so far about the connection between wildfire and pregnant people, and why study it?
Amy Padula:Air pollution in general has been associated very consistently across the (scientific) literature with adverse birth outcomes. So, when these fires started occurring more regularly and more intensely, and affecting so many more people, this became a huge question: What are the impacts of these really extreme and really prolonged and, in some cases, high exposures to this wildfire smoke (on pregnant people)?
There’ve been a few studies on wildfire and preterm birth and a few on things like fetal growth. But what about other kinds of vulnerable groups within that group? Things we’re interested in studying are income inequality, and the degree to which different racial or ethnic groups may be more exposed to wildfire smoke, whether it’s due to occupation or due to housing characteristics or other factors.
Some of the big questions that we’re interested in are: What are the critical periods? How much worse is wildfire smoke from “usual” air pollution?
HCN: How can combating climate change help lead to better reproductive health?
AP:Everything is so connected. It all comes back to our reliance on fossil fuels. If we were able to reduce that, we could solve so many problems. We could reduce greenhouse gases; that would slow climate change. We would also reduce traffic-related air pollution, which is, aside from these wildfire episodes, the largest source of air pollution in California. Of course, climate change is also leading to more wildfires.
But there are even more nuanced things that we’re working on. For example, removing perfluorinated compounds from products or reducing plastics and these harmful chemicals. All this is related to the same kind of industries that are really destroying our health. The degree to which we can reduce this kind of consumption and these kinds of nonrenewable products and energy, and all these things, the greater our health will be.
HCN: Black, Indigenous and people of color suffer much more from the effects of climate change and reproductive health disparities. How do you see climate justice and reproductive justice intersecting?
The link that I see between climate and reproductive justice is racism.
AP:The link that I see between climate and reproductive justice is racism. I’m often focused on it from an environmental justice perspective, but I think it’s at the core of both issues when it comes to health disparities. Our work looks at documented racist practices such as redlining, but we are also looking at measures of structural racism, including combined income inequality and racial segregation in relation to both wildfire exposure and its effects on preterm birth.
This also applies on a global scale, with those with the smallest carbon footprint often the most vulnerable to climate change. This idea that we really need to focus on and protect these communities that have been overburdened by pollution and general inequities, and also underserved by the government, is really the crux of where I see the biggest need for policy change — this need to reduce socioeconomic inequality and all of the things that often come with that. To improve health, we need to reduce these.
HCN: Where are some of the ways we can reduce the impacts of climate change on pregnant people and reproductive health?
AP:We’re constantly trying to sort of peel the onion to find the really actionable changes that we can make in communities. For example, one of my postdoctoral researchers, Rachel Sklar, is looking at housing characteristics as a potential factor (affecting) infiltration of wildfire smoke. She’s looking at that in relation to race and ethnicity to see if there are enclaves that have certain housing characteristics that would lead to more infiltration and more harm because of the wildfire smoke.
HCN: You’ve mentioned housing a lot as a place where reproductive health and climate change intersect. Can you explain that?
AP: Housing is both where you live and what you live in. Where people live is very strongly related to their environmental exposures. Everything from air pollution to drinking water, pesticide exposures to how close you are to hazardous waste really depend on where you live. And then the degree to which your housing protects you from your surroundings is also important. It’s kind of like your shell.
Where you are, what you’re contained in, can affect your health, and that’s not even to mention other kinds of social factors. How much violence is there? How much green space? Do people have a safe place to walk and exercise? When people are pregnant and have children, these things become even more important.
There are certain, maybe more obvious (injustices) like redlining that have historically impacted where people live. But even housing characteristics such as how old the houses are, how big they are, how well their windows are sealed (are important). Having lived in the Bay Area and rented some really old homes that were not built to seal the air from the outside — this can lead to really disparate levels of infiltration of smoke into the house. So even if you say “oh, pregnant women, stay home, stay indoors,” your air pollution may be just as bad as if you were sitting outside and breathing the smoke.
The other thing I think about often, too, is occupation. During the wildfires, some people are going to be like, “OK, I’m going to work at home,” or “I’m going to skip off to Hawaii.” But not everybody has that ability. People have jobs where they’re outside; jobs that if they don’t work, they don’t get paid. There are a lot of injustices also when it comes to occupation and (being able to take) sick days and things like that.
~~~
# Relaxed crystal structures (calculated, ±0.05 eV/atom)

LiY3
Space group Fm-3m (No. 225), 16 atoms in the conventional cell
Cell: a = 7.807 Å
Li ×4 at 0.5000 0.5000 0.0000; neighbours 14 Y at 3.38–3.90 Å
Y ×8 at 0.2500 0.2500 0.2500; neighbours 10 Y at 3.38–3.90 Å, 4 Li at 3.38 Å
Y ×4 at 0.5000 0.0000 0.0000; neighbours 8 Y at 3.38 Å, 6 Li at 3.90 Å
Volume 119.0 Å³ per formula unit, formation energy 0.220 eV/atom
Same arrangement of atoms: ScAu3, Na3Ag, K3Tb, Eu3V

Li3Y
Space group P2_1/m (No. 11), 8 atoms in the conventional cell
Cell: a = 6.125 Å, b = 3.391 Å, c = 9.036 Å, β = 99.34 °
Li ×2 at 0.6204 0.7500 0.8945; neighbours 7 Li at 2.78–3.10 Å, 2 Y at 3.55 Å
Li ×2 at 0.6915 0.7500 0.2774; neighbours 4 Li at 2.79–2.82 Å, 4 Y at 3.19–3.34 Å
Li ×2 at 0.0706 0.7500 0.8827; neighbours 7 Li at 2.78–3.05 Å, 2 Y at 3.47 Å
Y ×2 at 0.7697 0.2500 0.5810; neighbours 8 Li at 3.19–3.55 Å, 6 Y at 3.39–3.79 Å
Volume 92.6 Å³ per formula unit, formation energy 0.111 eV/atom

LiY3
Space group I4/mmm (No. 139), 8 atoms in the conventional cell
Cell: a = 4.751 Å, c = 10.589 Å
Li ×2 at 0.5000 0.5000 0.5000; neighbours 12 Y at 3.36–3.56 Å
Y ×4 at 0.5000 0.0000 0.7500; neighbours 8 Y at 3.36–3.56 Å, 4 Li at 3.56 Å
Y ×2 at 0.5000 0.5000 0.0000; neighbours 4 Li at 3.36 Å, 8 Y at 3.56 Å
Volume 119.5 Å³ per formula unit, formation energy 0.232 eV/atom
Same arrangement of atoms: ScPb3

LiY2Zn
Space group P4/mmm (No. 123), 4 atoms in the conventional cell
Cell: a = 5.087 Å, c = 3.649 Å
Li ×1 at 0.0000 0.0000 0.5000; neighbours 8 Y at 3.13 Å
Y ×2 at 0.0000 0.5000 0.0000; neighbours 4 Zn at 3.13 Å, 4 Li at 3.13 Å, 6 Y at 3.60–3.65 Å
Zn ×1 at 0.5000 0.5000 0.5000; neighbours 8 Y at 3.13 Å
Volume 94.4 Å³ per formula unit, formation energy -0.136 eV/atom
Same arrangement of atoms: NaBa2Tl, Ca2HgGe, Ca2TlIn, Y2NiCu

-----

# Relaxed crystal structures (calculated, from a machine-learned potential, ±0.03 eV/atom)

### LiCrPO5
Space group Pm (No. 6), 32 atoms in the conventional cell
Cell: a = 7.034 Å, b = 6.240 Å, c = 7.293 Å, β = 90.07 °
Li ×2 at 0.9956 0.7639 0.0022
Li ×2 at 0.4989 0.2458 0.4954
Cr ×1 at 0.8587 0.5000 0.2679
Cr ×1 at 0.6543 0.0000 0.7712
Cr ×1 at 0.3638 0.5000 0.2303
Cr ×1 at 0.1552 0.0000 0.7260
P ×1 at 0.1186 0.5000 0.6279
P ×1 at 0.3787 0.0000 0.1238
P ×1 at 0.6246 0.5000 0.8730
P ×1 at 0.8795 0.0000 0.3734
O ×2 at 0.1214 0.6962 0.7576
O ×2 at 0.8729 0.8068 0.2444
O ×1 at 0.8846 0.0000 0.8362
O ×1 at 0.0630 0.0000 0.4834
O ×1 at 0.1275 0.5000 0.1859
O ×1 at 0.3854 0.0000 0.6613
O ×1 at 0.2027 0.0000 0.9975
O ×1 at 0.8037 0.5000 0.9937
O ×2 at 0.3712 0.8078 0.2538
O ×1 at 0.9364 0.5000 0.5168
O ×1 at 0.4429 0.5000 0.9887
O ×1 at 0.5621 0.0000 0.0146
O ×1 at 0.5930 0.5000 0.3229
O ×2 at 0.6215 0.3043 0.7451
O ×1 at 0.7035 0.0000 0.4999
O ×1 at 0.2989 0.5000 0.5087
Volume 80.0 Å³ per formula unit, formation energy -2.365 eV/atom

---

### LiCr2P3O12
Space group Pna2_1 (No. 33), 72 atoms in the conventional cell
Cell: a = 8.382 Å, b = 8.373 Å, c = 11.755 Å
Li ×4 at 0.2161 0.0329 0.8178
Cr ×4 at 0.5232 0.5027 0.6149
Cr ×4 at 0.0367 0.5047 0.8796
P ×4 at 0.6043 0.1394 0.1441
P ×4 at 0.6066 0.6473 0.3554
P ×4 at 0.7499 0.7160 0.0001
O ×4 at 0.0459 0.9041 0.4711
O ×4 at 0.0136 0.5655 0.7302
O ×4 at 0.6047 0.8311 0.3468
O ×4 at 0.3435 0.3904 0.5837
O ×4 at 0.9428 0.5859 0.5267
O ×4 at 0.5907 0.3212 0.1610
O ×4 at 0.3336 0.8926 0.9155
O ×4 at 0.3583 0.6811 0.0705
O ×4 at 0.6307 0.8118 0.9280
O ×4 at 0.2248 0.9110 0.6740
O ×4 at 0.2233 0.4016 0.8307
~~~
Back to the text.
Where you are, what you’re contained in, can affect your health, and that’s not even to mention other kinds of social factors.
HCN:Are there things pregnant people can do to reduce their risks?
AP:Being around wildfire smoke and wildfires is a really stressful situation. And when you’re pregnant, it’s even more stressful because, of course, you have this big responsibility. To the extent that we can, it’s important to reduce exposure to smoke, whether that’s staying indoors or wearing masks when we go outside. Keep the windows closed. Get an air purifier or make one. These things are unfortunately becoming a little more part of our regular lives.
HCN:What about bigger policy changes that address both climate and reproductive justice?
AP:In terms of policy, I’ve been mostly focused on air and water. The Clean Air Act for its first 40 or so years did a great job reducing the levels of air pollution in this country. And that’s to be commended. It really could use a remodel now, though, because what we’re finding is that, at least in California, we’re really not meeting the standards now with these wildfires. We are reducing the amount of gasoline used by cars, but we have more cars and more people. So, you know, things aren’t quite decreasing. There need to be drastic changes in terms of energy and transportation, and then with wildfires, of course, forest management.
I really do see this intersection as being at a real crux of determining the future of our next generation and the generations that follow. Because pregnancy is such a critical time for the fetus and their development, I think that we really want to be a little bit more forward thinking. This focus on children and development in our future is also really tightly linked to climate change in the sense that it’s not so much about the here and now, but it’s about what are we doing to protect our future?
Sarah Sax is the climate justice fellow at High Country News currently living in rural Washington. Email her at sarah.sax@hcn.orgor submit a letter to the editor.
Reporting for this story was supported by the Society of Environmental Journalists.